Hello ladies and gents this is the Viking telling you that today we are talking about 

Interesting things about Earth

Earth is not flat, but it's not perfectly round either

Earth has never been perfectly round. The planet bulges around the equator by an extra 0.3 percent as a result of the fact that it rotates about its axis. Earth's diameter from North to South Pole is 12,714 kilometers (7,900 miles), while through the equator it is 12,756 kilometers (7,926 miles). The difference — 42.78 kilometers (26.58 miles) — is about 1/300th the diameter of Earth. This variation is too tiny to be seen in pictures of Earth from space, so the planet appears round to the human eye. Recent research from NASA's Jet Propulsion Laboratory suggests that melting glaciers are causing Earth's waistline to spread.

The days are getting longer

The length of Earth's day is increasing. When Earth was formed 4.6 billion years ago, its day would have been roughly six hours long. By 620 million years ago, this had increased to 21.9 hours. Today, the average day is 24 hours long, but is increasing by about 1.7 milliseconds every century. The reason? The moon is slowing down Earth's rotation through the tides that it helps create. Earth's spin causes the position of its tidal ocean bulges to be pulled slightly ahead of the moon-Earth axis, which creates a twisting force that slows down Earth's rotation. As a result, our day is getting longer — but not long enough to make a difference to your busy schedule.

There weren't always several continents

Earth's continents have had an on-again, off-again relationship that has lasted for millions of years. Some 800 million years ago the great tectonic plates that Earth's land masses ride upon came together, assembling the continents into a large supercontinent called Rodinia; what is now North America lay at the center of it. Rodinia eventually broke apart into many pieces that re-collided 250-500 million years ago, creating the Appalachian Mountains in North America and the Ural Mountains in Russia and Kazakhstan.

/*
## Lowest-energy products of mixtures of solids, 0 K (computed)

TiTe2 + PdTe2: no products of lower energy found
EuO + Pu: no products of lower energy found
TmN + HoN: no products of lower energy found

---

CsBr + W: no products of lower energy found
CsCl + Hg: no products of lower energy found
AgI + AcI3: no products of lower energy found

---

TiO2 + Re: no products of lower energy found
As2Te3 + HfTe2 = 2 As + HfTe5   -3 ± 7 kcal/mol
SrTe + Nd: no products of lower energy found
CaO + Cr: no products of lower energy found
3 RuF4 + 4 Sc = 3 Ru + 4 ScF3   -1011 ± 9 kcal/mol
SbF3 + AlF3: no products of lower energy found
2 TlF + Fe = 2 Tl + FeF2   -15 ± 2 kcal/mol
WTe2 + Mo = W + MoTe2   -13 ± 4 kcal/mol

---

OsCl4 + U = Os + UCl4
Formation energies (kJ/mol): OsCl4 -240.6; U 0.0; Os 0.0; UCl4 -1032.5.
ΔE = 1×(0.0) + 1×(-1032.5) − 1×(-240.6) − 1×(0.0) ≈ -792 ± 11 kJ/mol

IrI3 + CeI3: no products of lower energy found

3 FeS + 2 Y = 3 Fe + Y2S3
Formation energies (kJ/mol): FeS -89.7; Y 0.0; Fe 0.0; Y2S3 -1175.5.
ΔE = 3×(0.0) + 1×(-1175.5) − 3×(-89.7) − 2×(0.0) ≈ -906 ± 30 kJ/mol

HgI2 + AsI3: no products of lower energy found

3 GeSe2 + 4 Sc = 3 Ge + 2 Sc2Se3
Formation energies (kJ/mol): GeSe2 -93.68; Sc 0.00; Ge 0.00; Sc2Se3 -950.32.
ΔE = 3×(0.00) + 2×(-950.32) − 3×(-93.68) − 4×(0.00) ≈ -1620 ± 50 kJ/mol

Pr2S3 + Ni: no products of lower energy found

TmI3 + TlI3: no products of lower energy found

3 Ag2Te + 2 Sm = 6 Ag + Sm2Te3
Formation energies (kJ/mol): Ag2Te -32.9; Sm 0.0; Ag 0.0; Sm2Te3 -811.4.
ΔE = 6×(0.0) + 1×(-811.4) − 3×(-32.9) − 2×(0.0) ≈ -713 ± 40 kJ/mol

CaO + Os: no products of lower energy found

Tl2S + Pb = 2 Tl + PbS
Formation energies (kJ/mol): Tl2S -84.1; Pb 0.0; Tl 0.0; PbS -95.5.
ΔE = 2×(0.0) + 1×(-95.5) − 1×(-84.1) − 1×(0.0) ≈ -11 ± 13 kJ/mol
*/

About 250 million years ago, the continents came together once again to form another supercontinent called Pangaea, surrounded by a single, worldwide ocean. Fifty million years later, Pangaea began to break apart. It split into two large land masses — Gondwanaland and Laurasia — that ultimately fragmented into the continents we know today.

Earth's icy times

About 600-800 million years ago, Earth underwent several extreme climate changes known as ice ages. The climate became so cold that some scientists believe Earth nearly or completely froze several times; this is known as the "snowball Earth" theory. There may have been four such periods of alternate freezing and thawing, triggered by reductions in greenhouse gases such as methane and carbon dioxide, during which Earth would have been covered by glacial ice from pole to pole. Because most of the sun's energy would have been reflected back into space by ice, the planet's average temperature would have been about -50 degrees Celsius (-74 degrees Fahrenheit), with the equator akin to Antarctica today. If snowball Earth did exist — a point that is hotly contested — luckily we weren't around to feel the chill, as only microscopic and simple organisms existed then.

The driest place on Earth

'''
Relaxed crystal structures (calculated, ±0.7 kcal/mol per atom)

Li5MnO3F
Space group P-1 (No. 2), 40 atoms in the conventional cell
Cell: a = 4.643 Å, b = 6.652 Å, c = 13.247 Å, α = 85.79 °, β = 81.78 °, γ = 78.57 °
Li ×2 at 0.2133 0.1361 0.9251; neighbours 2 O at 1.92 Å, 2 F at 2.06–2.27 Å
Li ×2 at 0.6848 0.1482 0.4294; neighbours 2 O at 1.90 Å, 2 F at 2.04–2.13 Å
Li ×2 at 0.4346 0.6512 0.9529; neighbours 3 O at 1.87–2.05 Å, 1 F at 1.96 Å
Li ×2 at 0.9156 0.6572 0.4592; neighbours 3 O at 1.90–1.93 Å, 1 F at 1.96 Å
Li ×2 at 0.8021 0.9078 0.8240; neighbours 3 O at 1.90–1.92 Å, 1 F at 1.97 Å
Li ×2 at 0.2831 0.9145 0.3295; neighbours 3 O at 1.90–2.02 Å, 1 F at 1.95 Å
Li ×2 at 0.3499 0.8395 0.7879; neighbours 3 O at 1.87–1.94 Å, 1 F at 2.02 Å
Li ×2 at 0.8265 0.8511 0.2966; neighbours 3 O at 1.87–1.95 Å, 1 F at 2.00 Å
Li ×2 at 0.0460 0.4141 0.0768; neighbours 3 O at 1.89–1.93 Å, 1 F at 2.02 Å
Li ×2 at 0.5612 0.4160 0.5769; neighbours 3 O at 1.90–1.93 Å, 1 F at 2.01 Å
Mn ×2 at 0.0346 0.3819 0.3135; neighbours 4 O at 1.91–1.96 Å
Mn ×2 at 0.5186 0.3854 0.8045; neighbours 4 O at 2.03–2.16 Å
O ×2 at 0.7038 0.6458 0.8158; neighbours 4 Li at 1.90–2.05 Å, 2 Mn at 1.95–2.10 Å
O ×2 at 0.1513 0.6435 0.3293; neighbours 4 Li at 1.90–2.02 Å, 2 Mn at 1.96–2.16 Å
O ×2 at 0.2983 0.3966 0.9509; neighbours 5 Li at 1.87–1.92 Å, 1 Mn at 2.06 Å
O ×2 at 0.7996 0.4028 0.4447; neighbours 5 Li at 1.90–1.93 Å, 1 Mn at 1.91 Å
O ×2 at 0.4554 0.0949 0.7948; neighbours 5 Li at 1.87–1.93 Å, 1 Mn at 2.03 Å
O ×2 at 0.9431 0.1156 0.3041; neighbours 5 Li at 1.90–1.95 Å, 1 Mn at 1.92 Å
F ×2 at 0.0880 0.8564 0.9238; neighbours 6 Li at 1.96–2.27 Å
F ×2 at 0.5613 0.8558 0.4299; neighbours 6 Li at 1.95–2.13 Å
Volume 99.1 Å³ per formula unit, formation energy −511 kcal/mol

---

K
Space group Pm-3m (No. 221), 1 atoms in the conventional cell
Cell: a = 4.237 Å
K ×1 at 0.0000 0.0000 0.0000; neighbours 6 K at 4.24 Å
Volume 76.1 Å³ per formula unit, formation energy 3 kcal/mol

---

Co5P8O28
Space group P-1 (No. 2), 82 atoms in the conventional cell
Cell: a = 9.468 Å, b = 10.505 Å, c = 12.008 Å, α = 80.73 °, β = 73.22 °, γ = 66.62 °
Co ×2 at 0.7612 0.7713 0.4312; neighbours 6 O at 1.87–2.11 Å
Co ×2 at 0.3920 0.6727 0.3643; neighbours 5 O at 1.84–1.97 Å
Co ×2 at 0.5811 0.2943 0.1246; neighbours 6 O at 1.82–2.26 Å
Co ×2 at 0.8337 0.9925 0.2481; neighbours 5 O at 1.82–2.05 Å
Co ×2 at 0.8169 0.7484 0.9266; neighbours 5 O at 1.82–2.01 Å
P ×2 at 0.6700 0.8190 0.6902; neighbours 4 O at 1.51–1.61 Å
P ×2 at 0.6649 0.0439 0.0386; neighbours 4 O at 1.50–1.60 Å
P ×2 at 0.7319 0.4852 0.4131; neighbours 4 O at 1.50–1.59 Å
P ×2 at 0.6530 0.8162 0.1886; neighbours 4 O at 1.48–1.60 Å
P ×2 at 0.1002 0.7315 0.2614; neighbours 4 O at 1.50–1.58 Å
P ×2 at 0.3629 0.9261 0.4742; neighbours 4 O at 1.50–1.58 Å
P ×2 at 0.1519 0.7171 0.7667; neighbours 4 O at 1.50–1.57 Å
P ×2 at 0.2557 0.5281 0.0918; neighbours 4 O at 1.49–1.60 Å
O ×2 at 0.7068 0.1780 0.5360; neighbours 1 P at 1.52 Å, 1 Co at 1.89 Å
O ×2 at 0.0125 0.2653 0.6212; neighbours 1 P at 1.50 Å, 1 Co at 1.94 Å
O ×2 at 0.5312 0.7591 0.2537; neighbours 1 P at 1.48 Å, 1 Co at 1.97 Å
O ×2 at 0.2553 0.0210 0.5755; neighbours 1 P at 1.54 Å, 2 Co at 2.05–2.11 Å
O ×2 at 0.7978 0.5678 0.9497; neighbours 1 P at 1.49 Å, 1 Co at 1.94 Å
O ×2 at 0.7592 0.9528 0.9382; neighbours 1 P at 1.50 Å, 1 Co at 2.01 Å
O ×2 at 0.2709 0.1443 0.7303; neighbours 1 P at 1.55 Å, 2 Co at 1.99–2.05 Å
O ×2 at 0.4354 0.0376 0.8712; neighbours 2 P at 1.60 Å
'''
The piece goes on here.

Ironically, the driest place in the world — the Atacama Desert in northern Chile — is next to the biggest body of water — the Pacific Ocean. Average annual rainfall in Arica, Chile, is just 0.8 millimeters (0.03 inches). It is believed that Atacama's Calama city saw no rain for 400 years until a sudden storm fell in 1972. Unlike most deserts, the Atacama is relatively cold and, in its most arid parts, does not even host cyanobacteria — green photosynthetic microorganisms that live in rocks or under stones. NASA astrobiologists travel to the Atacama to look for microorganisms that live in such an extreme environment, hoping to learn how life might exist on other planets.

Earth's gravity isn't uniform

If Earth were a perfect sphere, its gravitational field would be the same everywhere. But in reality, the planet's surface is bumpy, and water flow, ice drift and the movement of the tectonic plates beneath Earth's crust all change the pull of gravity. These variations are known as gravity anomalies. A mountain range such as the Himalayas causes a positive gravity anomaly — gravity is stronger there than it would be on a featureless perfectly smooth planet. Conversely, the presence of ocean trenches, or dips in the land caused by glaciers millennia ago, leads to negative gravity anomalies. NASA's GRACE (Gravity Recovery and Climate Experiment) mission, orbiting above us, is mapping Earth's gravitational field in unprecedented detail.

And as always have a chilled day from the Viking
